____________
Geometry and vibrations of O/N=C\c1cc(C#Cc2csnn2)sc1C#Cc1cn[nH]c1, C14H7N5OS2 (calculated, gas phase, Å, at the energy minimum)

Vibrational wavenumbers, cm⁻¹: 8, 11, 18, 23, 39, 44, 59, 112, 116, 124, 142, 187, 201, 210, 268, 299, 354, 362, 412, 423, 437, 470, 477, 503, 523, 530, 538, 543, 548, 554, 560, 627, 646, 684, 685, 686, 718, 743, 792, 803, 818, 849, 878, 879, 902, 919, 924, 946, 974, 995, 1007, 1058, 1087, 1162, 1174, 1210, 1230, 1251, 1262, 1327, 1335, 1350, 1369, 1397, 1416, 1421, 1469, 1504, 1518, 1570, 1613, 1688, 2272, 2284, 3182, 3264, 3268, 3278, 3279, 3685, 3841
Zero-point energy: 492.5 kJ/mol
Entropy at 298.15 K (vibrations below 60 cm^-1 counted as 60): 619.5 J/(mol K)
Rotational constants (GHz): 0.487, 0.072, 0.063

29
C14H7N5OS2
H 2.9589 -7.0323 -0.5446
N 3.1644 2.0622 0.3595
C 0.4607 -0.4250 0.0025
N 4.1218 -5.4567 -0.0113
C 1.1528 -1.6523 -0.0419
C 3.8083 -4.1792 0.1367
N -7.0354 3.3052 -0.2383
C -0.0138 1.8498 0.1332
H 4.5595 -3.4662 0.4282
N 2.9668 -6.0449 -0.3704
H -4.2589 5.3903 0.2186
C 1.7379 -2.7133 -0.0829
S -6.6587 4.9384 -0.0299
S -1.2530 -0.3928 -0.0969
C 2.4367 -3.9415 -0.1308
C 1.9321 -5.1878 -0.4568
C -5.0092 4.6331 0.0738
C 0.9990 0.8517 0.1249
C 2.4435 1.0111 0.2216
H 3.0318 0.1037 0.1730
H 0.1796 2.9036 0.2170
H 0.9419 -5.5008 -0.7338
H 3.0836 3.9053 0.5291
C -2.5040 2.0268 -0.0060
N -5.9857 2.5733 -0.2306
C -4.8152 3.2780 -0.0575
O 2.4051 3.2351 0.4239
C -3.5717 2.5972 -0.0297
C -1.2788 1.3283 0.0195

-----

Relaxed molecules, calculated positions (Å). Atoms in the order of the SMILES, hydrogens last

**CC(=O)C/C=C/C=C\C=C/C(F)F**

| atom | x (Å) | y (Å) | z (Å) |
| --- | --- | --- | --- |
| C1 | -0.781 | -4.964 | 0.521 |
| C2 | -1.386 | -3.646 | 0.118 |
| O3 | -2.533 | -3.359 | 0.369 |
| C4 | -0.469 | -2.698 | -0.641 |
| C5 | -0.992 | -1.305 | -0.717 |
| C6 | -0.267 | -0.219 | -0.417 |
| C7 | -0.812 | 1.122 | -0.492 |
| C8 | -0.166 | 2.276 | -0.218 |
| C9 | 1.222 | 2.372 | 0.194 |
| C10 | 1.892 | 3.496 | 0.492 |
| C11 | 1.329 | 4.869 | 0.466 |
| F12 | 2.030 | 5.640 | -0.413 |
| F13 | 1.481 | 5.450 | 1.690 |
| H14 | -0.052 | -4.793 | 1.315 |
| H15 | -0.246 | -5.414 | -0.315 |
| H16 | -1.556 | -5.635 | 0.879 |
| H17 | -0.366 | -3.128 | -1.646 |
| H18 | 0.529 | -2.726 | -0.200 |
| H19 | -2.027 | -1.192 | -1.019 |
| H20 | 0.761 | -0.348 | -0.099 |
| H21 | -1.850 | 1.187 | -0.796 |
| H22 | -0.730 | 3.192 | -0.317 |
| H23 | 1.776 | 1.445 | 0.264 |
| H24 | 2.934 | 3.449 | 0.783 |
| H25 | 0.278 | 4.932 | 0.198 |

**O=C[C@@H](CCl)Cc1ccc(Cl)cc1**

| atom | x (Å) | y (Å) | z (Å) |
| --- | --- | --- | --- |
| O1 | -0.667 | 0.161 | -3.856 |
| C2 | 0.361 | -0.063 | -3.272 |
| C3 | 0.476 | -0.200 | -1.770 |
| C4 | 1.750 | 0.466 | -1.279 |
| Cl5 | 1.720 | 2.229 | -1.575 |
| C6 | -0.792 | 0.265 | -1.056 |
| C7 | -0.727 | 0.026 | 0.426 |
| C8 | -0.925 | -1.253 | 0.950 |
| C9 | -0.828 | -1.496 | 2.314 |
| C10 | -0.527 | -0.444 | 3.168 |
| Cl11 | -0.406 | -0.736 | 4.870 |
| C12 | -0.328 | 0.839 | 2.677 |
| C13 | -0.428 | 1.064 | 1.308 |
| H14 | 1.307 | -0.204 | -3.829 |
| H15 | 0.620 | -1.274 | -1.582 |
| H16 | 1.880 | 0.326 | -0.211 |
| H17 | 2.622 | 0.083 | -1.804 |
| H18 | -1.640 | -0.262 | -1.492 |
| H19 | -0.942 | 1.324 | -1.262 |
| H20 | -1.169 | -2.071 | 0.283 |
| H21 | -0.989 | -2.486 | 2.715 |
| H22 | -0.099 | 1.646 | 3.357 |
| H23 | -0.270 | 2.061 | 0.920 |

**OB(O)C=C=COC(F)(F)F**

| atom | x (Å) | y (Å) | z (Å) |
| --- | --- | --- | --- |
| O1 | -2.013 | -0.888 | -0.127 |
____________

Copy the lines further up exactly.

Geometry and vibrations of O/N=C\c1cc(C#Cc2csnn2)sc1C#Cc1cn[nH]c1, C14H7N5OS2 (calculated, gas phase, Å, at the energy minimum)

Vibrational wavenumbers, cm⁻¹: 8, 11, 18, 23, 39, 44, 59, 112, 116, 124, 142, 187, 201, 210, 268, 299, 354, 362, 412, 423, 437, 470, 477, 503, 523, 530, 538, 543, 548, 554, 560, 627, 646, 684, 685, 686, 718, 743, 792, 803, 818, 849, 878, 879, 902, 919, 924, 946, 974, 995, 1007, 1058, 1087, 1162, 1174, 1210, 1230, 1251, 1262, 1327, 1335, 1350, 1369, 1397, 1416, 1421, 1469, 1504, 1518, 1570, 1613, 1688, 2272, 2284, 3182, 3264, 3268, 3278, 3279, 3685, 3841
Zero-point energy: 492.5 kJ/mol
Entropy at 298.15 K (vibrations below 60 cm^-1 counted as 60): 619.5 J/(mol K)
Rotational constants (GHz): 0.487, 0.072, 0.063

29
C14H7N5OS2
H 2.9589 -7.0323 -0.5446
N 3.1644 2.0622 0.3595
C 0.4607 -0.4250 0.0025
N 4.1218 -5.4567 -0.0113
C 1.1528 -1.6523 -0.0419
C 3.8083 -4.1792 0.1367
N -7.0354 3.3052 -0.2383
C -0.0138 1.8498 0.1332
H 4.5595 -3.4662 0.4282
N 2.9668 -6.0449 -0.3704
H -4.2589 5.3903 0.2186
C 1.7379 -2.7133 -0.0829
S -6.6587 4.9384 -0.0299
S -1.2530 -0.3928 -0.0969
C 2.4367 -3.9415 -0.1308
C 1.9321 -5.1878 -0.4568
C -5.0092 4.6331 0.0738
C 0.9990 0.8517 0.1249
C 2.4435 1.0111 0.2216
H 3.0318 0.1037 0.1730
H 0.1796 2.9036 0.2170
H 0.9419 -5.5008 -0.7338
H 3.0836 3.9053 0.5291
C -2.5040 2.0268 -0.0060
N -5.9857 2.5733 -0.2306
C -4.8152 3.2780 -0.0575
O 2.4051 3.2351 0.4239
C -3.5717 2.5972 -0.0297
C -1.2788 1.3283 0.0195

-----

Relaxed molecules, calculated positions (Å). Atoms in the order of the SMILES, hydrogens last

**CC(=O)C/C=C/C=C\C=C/C(F)F**

| atom | x (Å) | y (Å) | z (Å) |
| --- | --- | --- | --- |
| C1 | -0.781 | -4.964 | 0.521 |
| C2 | -1.386 | -3.646 | 0.118 |
| O3 | -2.533 | -3.359 | 0.369 |
| C4 | -0.469 | -2.698 | -0.641 |
| C5 | -0.992 | -1.305 | -0.717 |
| C6 | -0.267 | -0.219 | -0.417 |
| C7 | -0.812 | 1.122 | -0.492 |
| C8 | -0.166 | 2.276 | -0.218 |
| C9 | 1.222 | 2.372 | 0.194 |
| C10 | 1.892 | 3.496 | 0.492 |
| C11 | 1.329 | 4.869 | 0.466 |
| F12 | 2.030 | 5.640 | -0.413 |
| F13 | 1.481 | 5.450 | 1.690 |
| H14 | -0.052 | -4.793 | 1.315 |
| H15 | -0.246 | -5.414 | -0.315 |
| H16 | -1.556 | -5.635 | 0.879 |
| H17 | -0.366 | -3.128 | -1.646 |
| H18 | 0.529 | -2.726 | -0.200 |
| H19 | -2.027 | -1.192 | -1.019 |
| H20 | 0.761 | -0.348 | -0.099 |
| H21 | -1.850 | 1.187 | -0.796 |
| H22 | -0.730 | 3.192 | -0.317 |
| H23 | 1.776 | 1.445 | 0.264 |
| H24 | 2.934 | 3.449 | 0.783 |
| H25 | 0.278 | 4.932 | 0.198 |

**O=C[C@@H](CCl)Cc1ccc(Cl)cc1**

| atom | x (Å) | y (Å) | z (Å) |
| --- | --- | --- | --- |
| O1 | -0.667 | 0.161 | -3.856 |
| C2 | 0.361 | -0.063 | -3.272 |
| C3 | 0.476 | -0.200 | -1.770 |
| C4 | 1.750 | 0.466 | -1.279 |
| Cl5 | 1.720 | 2.229 | -1.575 |
| C6 | -0.792 | 0.265 | -1.056 |
| C7 | -0.727 | 0.026 | 0.426 |
| C8 | -0.925 | -1.253 | 0.950 |
| C9 | -0.828 | -1.496 | 2.314 |
| C10 | -0.527 | -0.444 | 3.168 |
| Cl11 | -0.406 | -0.736 | 4.870 |
| C12 | -0.328 | 0.839 | 2.677 |
| C13 | -0.428 | 1.064 | 1.308 |
| H14 | 1.307 | -0.204 | -3.829 |
| H15 | 0.620 | -1.274 | -1.582 |
| H16 | 1.880 | 0.326 | -0.211 |
| H17 | 2.622 | 0.083 | -1.804 |
| H18 | -1.640 | -0.262 | -1.492 |
| H19 | -0.942 | 1.324 | -1.262 |
| H20 | -1.169 | -2.071 | 0.283 |
| H21 | -0.989 | -2.486 | 2.715 |
| H22 | -0.099 | 1.646 | 3.357 |
| H23 | -0.270 | 2.061 | 0.920 |

**OB(O)C=C=COC(F)(F)F**

| atom | x (Å) | y (Å) | z (Å) |
| --- | --- | --- | --- |
| O1 | -2.013 | -0.888 | -0.127 |

Why Am I Not Losing Weight? 4 Possible Reasons Explored

Fat loss can be a slow and complicated process, so it’s understandable why so many people decide to try CoolSculpting®. Madison, WI’s Radiance Skin Therapy provides the non-surgical procedure for women and men who are struggling to reduce fat in resistant areas, and the team regularly hears from people frustrated by the fact that they seem to be doing all the things they’re supposed to be doing, but just can’t seem to reduce stubborn fat deposits in certain areas. Others complain that they initially lost a lot of weight with their routine—maybe without even having to put in too much effort—but have reached a plateau. Patients still need to maintain a balanced lifestyle and a stable weight to enjoy the results from the treatment long term. If you're struggling to lose weight, exploring alternative options like Ozempic can provide hope and potential solutions to achieve your weight loss goals here.

Either way, sculpting the body you want can often be frustrating. Sometimes it’s more than just about what you’re eating and how often you exercise, but there’s no reason to lose hope just yet. There are ways to finally get past these challenges and attain results.

If you’re trying to get into your best shape before considering CoolSculpting®, or simply want to find out why your weight loss efforts haven’t been effective, see below for some possible explanations for why that’s the case.

1. You Might Still Be Losing Fat Without Realizing It

Even if the number on the scale hasn’t changed for a few days, that doesn’t necessarily mean you aren’t losing fat. There are some other less obvious signs of fat reduction. For example, if you’re feeling hungrier than normal, this could indicate that your metabolism is faster (meaning that you’re probably shedding more fat ). If you feel better emotionally, this is another possible sign that your workouts are working. If the number is going up a little on the scale even though your clothes feel looser, that could also be because hormonal fluctuations cause water retention or because you gained muscle while losing fat.

2. Lack of Sleep

Even if you’re exercising consistently and keeping your calories under control, sleep deprivation is terrible for weight loss. When we aren’t getting enough sleep, our appetite becomes stronger and we’re more likely to give in to the temptation for snacks, our metabolism slows, and working out feels more difficult. You need to sleep so that your muscles can recover from the stress of workouts. Sleep also allows your heart to rest after physical exertion while helping cells and tissues repair themselves.

3. You’re Not Being Challenged Enough

Any kind of exercise you can include in your day will be beneficial for your health, but if you’re not reaching your personal goals, perhaps you need to re-evaluate your routine. It’s generally a good idea to reassess your workout every few months. If we do the same workout every single day, our bodies aren’t being challenged enough. That’s why it’s a good idea to switch things up and try out several different types of workouts, or maybe increase the intensity of your usual workout. Delayed Onset Muscle Soreness (DOMS), which is also called “muscle fever,” is the sore or aching sensation you feel after an intense workout because of temporary muscle damage. If your muscles are never sore the next day after a challenging workout, you’ll probably need to ramp up your workouts. Another sign that your workouts aren’t intense enough is if you’re not reaching the right heart rate during moderate or vigorous exercise.

4. You Don’t Eat Enough Protein

Not adding enough protein to your diet could be what’s standing in the way of you achieving your weight loss goals. Protein is critical when it comes to losing weight because it increases our metabolism and significantly reduces our cravings for snacks, meaning you’ll probably eat several hundred fewer calories during the day. It’s a good idea to include some form of protein with every meal.

Want to find out whether you would be a good candidate for non-invasive fat reduction? Get more advice about fat freezing from Radiance Skin Therapy & Laser Center. Call (608) 240-0088 or fill out a contact form to request a consultation and meet with them face to face.